Organized Crimes

Mains Marks Booster     3rd August 2023        
output themes

Recent context

Recently the National Investigation Agency (NIA) has launched a massive nationwide search operation in connection with anti-terror activities linked to the Popular Front of India-PFI for alleged terror links.



Types of organized crimes

  • Drug Trafficking: The illegal production, transportation, and distribution of controlled substances, such as narcotics and illegal drugs.
  • Human Trafficking: The recruitment, transportation, harbouring, or exploitation of individuals through force, coercion, or deception for purposes such as forced labour, sexual exploitation, or organ harvesting.
  • Arms Trafficking: The illegal trade and distribution of firearms, ammunition, explosives, and other weapons.
  • Money Laundering: The process of making illegally obtained money appear legitimate by disguising its true source through a series of transactions and financial manipulations.
  • Cybercrime: Criminal activities carried out using computers, networks, and the internet, including hacking, identity theft, online fraud, and data breaches.
  • Organized Fraud: Large-scale fraud schemes, such as insurance fraud, credit card fraud, securities fraud, or Ponzi schemes, involving multiple participants and organized networks.
  • Extortion: The act of obtaining money, property, or services through coercion, intimidation, or threat of violence.
  • Counterfeiting: The production and distribution of fake or unauthorized copies of currency, documents, merchandise, or branded products.
  • Prostitution and Human Exploitation:Organized networks involved in the trafficking and exploitation of individuals for sexual purposes.
  • Illegal Gambling: Illicit operations involving sports betting, casinos, card games, or other forms of gambling outside the bounds of legal regulations.

Characteristics of organized Crime

  • Structure: Hierarchical organization resembling a business.
  • Long-Term Operation: Engages in illegal activities over an extended period.
  • Specialization: Members specialize in specific criminal activities.
  • Continuity: Operates continuously, adapting to circumstances.
  • Profit-Driven: Primary motive is financial gain through illegal activities.
  • Violence and Coercion: Employs force and intimidation.
  • Corruption and Influence Infiltrates sectors and uses bribery.
  • Global Reach: Operates across borders and utilizes global networks.

Linkages between Organized Crime and Terrorism

Terrorism is a distinct form of organized criminal behaviour that aims to intimidate a population or coerce governments and international organizations in order to achieve political or social objectives through:

  • Financing: Organized crime provides financial support to terrorist groups through illicit activities.
  • Collaboration: Organized crime and terrorists cooperate based on shared interests and resources.
  • Weapons and Logistics: Organized crime networks supply terrorists with weapons and logistical support.
  • Cross-Border Movements: Organized crime's smuggling routes are utilized by terrorists for movement.
  • Money Laundering: Organized crime assists terrorists in laundering illicit funds.
  • Corruption and Bribery: Organized crime's influence creates vulnerabilities that terrorists can exploit.

Challenges in Controlling Organised Crime

  • Absence of specific legislation, Lack of coordination of Law enforcement agencies, slow trials, Economic disparity, Emerging markets of crime, Emerging technology.

Some important case studies to show linkage between organized Crime and Terrorism

Narco Terrorism

  • Drug Trade Financing: Terrorist groups collaborate with or engage in drug trafficking to fund their operations.
  • Criminal-Terrorist Convergence: Drug cartels and terrorists merge or collaborate, utilizing drug networks for their activities.
  • Destabilization and Violence: Narco-terrorism fuels violence, corruption, and societal disruption, threatening security, and stability.
  • Global Impact: Narco-terrorism affects multiple countries, undermining governance and posing challenges for law enforcement and counterterrorism efforts.

Global Example

  • Taliban: The Taliban in Afghanistan is known to have profited from the opium trade, particularly in the Helmand province, where they tax and protect poppy farmers and drug traffickers.
  • Hezbollah: Hezbollah, a Lebanese militant group, has been involved in narco-terrorism. They have engaged in drug trafficking, money laundering, and other illicit activities to generate funds for their operations in the Middle East.

India Specific Example

  • Lashkar-e-Taiba (LeT) and Drug Trade:

    Lashkar-e-Taiba, a Pakistan-based terrorist organization, has been linked to narco-terrorism activities in India. LeT has reportedly been involved in the drug trade in the Kashmir region, using proceeds from drug trafficking to finance its militant operations against Indian security forces.

Human Trafficking

  • Financial Support: Human trafficking provides revenue for terrorist organizations.
  • Recruitment and Radicalization: Terrorist groups exploit human trafficking networks to recruit and radicalize individuals.
  • Border Infiltration and Smuggling: Human trafficking routes are used by terrorists for infiltration and smuggling.
  • Exploitation of Vulnerable Communities: Both crimes prey on vulnerable populations, with terrorists exploiting human trafficking victims for labour, exploitation, and recruitment.

Global Example

  • Boko Haram: The Nigerian terrorist group Boko Haram has been known to engage in human trafficking activities. They abduct women and girls, using them as sex slaves and forced laborers. In addition to the horrific exploitation of victims, Boko Haram has reportedly used the proceeds from human trafficking to fund their terrorist activities, including bombings and attacks.

India Specific Example

  • Rohingya Crisis: In India, the influx of Rohingya refugees from Myanmar has raised concerns about the connection between human trafficking and terrorism. It is reported that some Rohingya refugees, particularly vulnerable women, and children, have been targeted by human trafficking networks. There are concerns that terrorist elements may take advantage of the precarious situation to recruit individuals or exploit the refugee population for their activities.

Arms Trafficking

  • Weapons Supply: Arms trafficking provides terrorist groups with access to firearms and explosives.
  • Financing and Profit: Arms trafficking generates revenue for both arms dealers and terrorist organizations.
  • Operational Enhancement: Illicit weapons enhance the operational capabilities of terrorists for attacks and control.
  • Destabilization and Conflict Fuelling: Arms trafficking contributes to regional instability and fuels conflicts, enabling terrorists to exploit power vacuums.

Gobal Example

  • Al-Shabaab: Al-Shabaab, an extremist group based in Somalia, is known to engage in arms trafficking to sustain its operations. The group smuggles weapons across porous borders, acquiring firearms, explosives, and other weaponry. These illicit arms enable Al-Shabaab to carry out attacks, maintain control over territories, and continue its campaign of violence and terror.

India Specific Example

  • In Jammu and Kashmir, terrorist groups like LeT and JeM procure weapons through arms trafficking networks from Pakistan. These weapons are smuggled across the border and used in attacks on Indian security forces and civilians.

Illegal Exploitation of Natural Resources

  • Revenue Generation: Terrorism is funded through the illegal exploitation of natural resources.
  • Control and Influence: Control over valuable resources gives terrorist groups power and influence over local populations.
  • Destabilization of Regions: Illegal resource exploitation fuels instability in conflict zones and weak governance areas.
  • Global Networks: Transnational criminal networks facilitate the illicit trade of natural resources, strengthening the link between terrorism and resource exploitation.

Global Example

+++
**Calculated geometry and vibrations (isolated molecules, Å, at the energy minimum)**

CN[C@@H]1CC[C@@H]2CCCC[C@@H]3CCC[C@]32C1, C15H27N:

43
CN[C@@H]1CC[C@@H]2CCCC[C@@H]3CCC[C@]32C1
C -2.851 2.521 -1.392
N -1.507 2.275 -1.895
C -0.552 1.902 -0.855
C 0.860 2.010 -1.406
C 1.884 1.538 -0.379
C 1.627 0.097 0.076
C 1.965 -0.902 -1.040
C 2.165 -2.336 -0.542
C 0.908 -3.207 -0.501
C -0.361 -2.536 0.040
C -0.139 -1.476 1.113
C -1.365 -1.280 2.018
C -1.220 0.132 2.621
C 0.047 0.714 1.976
C 0.205 -0.039 0.641
C -0.819 0.474 -0.386
H -3.458 2.952 -2.185
H -2.874 3.199 -0.528
H -3.318 1.584 -1.095
H -1.170 3.116 -2.345
H -0.641 2.584 0.007
H 0.922 1.405 -2.314
H 1.066 3.044 -1.694
H 1.853 2.203 0.487
H 2.891 1.612 -0.794
H 2.321 -0.116 0.898
H 2.893 -0.563 -1.506
H 1.209 -0.883 -1.829
H 2.897 -2.839 -1.176
H 2.614 -2.293 0.453
H 1.133 -4.089 0.103
H 0.700 -3.578 -1.507
H -1.008 -3.314 0.453
H -0.930 -2.095 -0.780
H 0.694 -1.794 1.753
H -1.417 -2.059 2.778
H -2.278 -1.359 1.424
H -1.140 0.110 3.707
H -2.089 0.746 2.383
H 0.001 1.796 1.870
H 0.919 0.488 2.596
H -1.825 0.402 0.032
H -0.811 -0.150 -1.282

Vibrational wavenumbers, cm⁻¹: 52, 84, 87, 119, 159, 169, 178, 210, 233, 250, 280, 294, 314, 342, 362, 410, 413, 440, 472, 492, 508, 511, 549, 643, 645, 735, 757, 798, 803, 819, 837, 853, 883, 895, 922, 929, 946, 962, 980, 1003, 1005, 1016, 1032, 1046, 1058, 1070, 1083, 1099, 1108, 1123, 1136, 1138, 1149, 1160, 1176, 1187, 1193, 1221, 1230, 1243, 1256, 1259, 1263, 1282, 1284, 1301, 1317, 1322, 1329, 1332, 1334, 1347, 1352, 1371, 1374, 1388, 1391, 1392, 1395, 1400, 1411, 1416, 1459, 1482, 1490, 1492, 1494, 1497, 1499, 1501, 1505, 1507, 1510, 1514, 1522, 1527, 2924, 2961, 2988, 2990, 3020, 3021, 3023, 3026, 3028, 3032, 3036, 3040, 3045, 3055, 3058, 3060, 3068, 3069, 3075, 3080, 3083, 3084, 3093, 3102, 3111, 3125, 3514
Zero-point energy: 253.1 kcal/mol
Entropy at 298.15 K (vibrations below 60 cm^-1 counted as 60): 502.5 J/(mol K)
Rotational constants (GHz): 0.694, 0.449, 0.369

C=C(C)CC(=O)/C=C(/C)O, C8H12O2:

22
C=C(C)CC(=O)/C=C(/C)O
C 0.147 2.150 1.863
C -0.768 1.313 1.374
C -1.445 0.273 2.215
C -1.180 1.355 -0.076
C -0.830 0.059 -0.778
O -1.731 -0.703 -1.156
C 0.566 -0.254 -0.956
C 0.946 -1.420 -1.548
C 2.362 -1.824 -1.762
O 0.068 -2.311 -1.987
H 0.439 2.113 2.904
H 0.620 2.896 1.238
H -1.260 -0.728 1.820
H -1.097 0.310 3.244
H -2.527 0.418 2.205
H -2.259 1.486 -0.164
H -0.675 2.180 -0.579
H 1.316 0.435 -0.603
H 2.557 -2.757 -1.236
H 3.045 -1.059 -1.406
H 2.534 -2.002 -2.822
H -0.827 -1.930 -1.789

Vibrational wavenumbers, cm⁻¹: 19, 56, 70, 137, 168, 180, 190, 228, 362, 370, 390, 411, 489, 509, 580, 638, 702, 765, 793, 859, 915, 921, 944, 960, 971, 998, 1035, 1045, 1066, 1071, 1151, 1205, 1273, 1304, 1324, 1398, 1419, 1420, 1450, 1465, 1472, 1482, 1490, 1499, 1500, 1655, 1692, 1708, 3032, 3051, 3054, 3093, 3112, 3125, 3132, 3143, 3159, 3192, 3224, 3232
Zero-point energy: 116.2 kcal/mol
Entropy at 298.15 K (vibrations below 60 cm^-1 counted as 60): 435.8 J/(mol K)
Rotational constants (GHz): 2.282, 0.749, 0.654

CCC(=O)/C=C(/O)C(N)=O, C6H9NO3:

19
CCC(=O)/C=C(/O)C(N)=O
C -1.110 2.144 -2.065
C -1.451 1.272 -0.872
C -0.294 0.417 -0.404
O 0.776 0.457 -1.003
C -0.593 -0.402 0.768
C 0.175 -1.266 1.475
O -0.371 -1.881 2.524
C 1.620 -1.715 1.326
N 2.355 -1.226 0.335
O 2.012 -2.525 2.163
H -1.973 2.737 -2.360
H -0.290 2.818 -1.829
H -0.800 1.537 -2.913
H -2.283 0.599 -1.095
H -1.781 1.873 -0.021
H -1.602 -0.302 1.147
H 0.355 -2.441 2.874
H 3.306 -1.541 0.267
+++
(end of the data)

  • In the DRC, armed groups, including terrorist organizations like Demacratic Forces for the Liberation of Rwanda (FDLR), exploit minerals like tantalum, tin, tungsten, and gold. They control mines, extort locals, and profit from the trade of these conflict minerals to fund their operations and sustain violence.

India Specific

  • Coal Smuggling in Jharkhand: In the state of Jharkhand, illegal coal mining and smuggling have been linked to the financing of terrorist activities. Terrorist groups, such as Naxalite-Maoist organizations, are known to extort money from coal mine owners and engage in the illicit trade of coal. The profits derived from these activities are used to fund their operations and sustain their insurgency.

Measure to be taken to tackle Organized Crimes

  • Strengthen law enforcement: Enhance resources and training for police to combat organized crime.
  • International cooperation: Collaborate across borders to share information and joint operations.
  • Enact and enforce targeted legislation: Pass laws against money laundering, corruption etc.
  • Disrupt financial flows: Strengthen financial intelligence units and cooperate to track illicit funds.
  • Community engagement: Educate and involve communities in reporting organized crime.
  • Target leadership and infrastructure: Dismantle criminal networks through asset seizures.
  • Embrace technology: Utilize data analytics and digital monitoring to detect & prevent organized crime.
  • Enhance border controls, Fight corruption

Steps taken to tackle linkage between organized crime and terrorism

Global level

  • The Security Council adopted resolution 2482, which urged Member States to address the links between organized crime and terrorism.
  • Creation of a financial action task force (FATF) to deal with issues of money laundering and terror funding.
  • UNODC (United Nations office on Drug and crime) supports efforts to tackle the link between organized crime and Terrorism.

India Specific

  • Unlawful Activities (Prevention) Amendment Act, 2019.
  • National Investigation Agency Act, 2008
  • Narcotic Drugs and Psychotropic Substances Act, 1985.
  • Laws under IPC and CRPC to control unlawful activity.


In news

Unlawful Activities (Prevention) Act, (UAPA) 1967

Recent Context

  • In a significant ruling, a three-judge bench of the Supreme Court held that mere membership in a banned association is adequate to establish an offense under the Unlawful Activities (Prevention) Act, 1967.

About the act

  • Declaration of Unlawful Associations: Section 3 empowers the central government to declare an association as unlawful if it is involved in activities deemed unlawful and endangering India's unity and integrity.
  • Bail Restrictions: Section 43D (5) of the Act limits judicial discretion in granting bail under the UAPA. Penalties: The UAPA provides for severe punishments, including death penalty and life imprisonment, for those found guilty of unlawful activities.
  • Applicability: The UAPA applies to both Indian and foreign nationals, even if the crime is committed outside India, ensuring equal treatment of offenders.
  • Amendments: 
    • The 2004 amendment expanded the scope of unlawful activities to include terrorism-related offenses.
    • The 2019 amendment empowered the government to designate individuals as terrorists based on their involvement in terrorist acts or promoting terrorism.
    • It also granted additional powers to the National Investigation Agency (NIA) and incorporated the International Convention for the Suppression of Acts of Nuclear Terrorism.

Concerns Related to UAPA act

  • Misuse: UAPA is often misused to suppress dissent and target critics.
  • Lack of transparency: Prolonged detention without bail raises transparency concerns.
  • Vague definitions: Broad definition of "unlawful activities" allows subjective interpretation.
  • Federalism concerns: NIA's powers encroach on state authority in policing.
  • Denied bail: Section 43D (5) restricts bail based on prima facie allegations.
  • Burden of proof: Accused bear burden of proof, unlike other criminal offenses.
  • Low conviction rate: Slow functioning of NIA courts leads to low conviction rate.
  • Unreported crime incidents: Many cases lack documented incidents, as per the PUCL report (about 64% of the cases involving Section 18 charges like penalty for conspiracy, etc. had no incidents that have been documented).

Way Forward

  • Freedom and security: Individual freedom and national security must harmoniously coexist for India's democracy.
  • Court's assessment: The court must determine if the UAPA's scope aligns with its objectives without disproportionately affecting individual rights.
  • Balanced law: A law is needed that effectively combats terrorism while respecting constitutional requirements.
  • Counterterrorism priority: Locating, eliminating, and prosecuting terrorists should be a top priority.
  • Striking a balance: Upholding democratic values requires finding the right balance between civil liberties and national security.

Conclusion: Collaboration between technology, manpower, and intelligence is vital in countering organized crime and terrorism. Establishing links between crime syndicates and terrorism through refined investigations is necessary. Developing shared strategies and strengthening international coordination is crucial to tackle the emerging nexus. Together, we can effectively combat these threats and ensure safety and security.
